CATIA V5-6R liefert Spitzenleistung

Mit diesem Release können Sie auf die Vorteile der Funktionalitäten der 3DEXPERIENCE Plattform in nahtloser Zusammenarbeit mit V5-6R zugreifen.


Die Möglichkeiten der Zusammenarbeit in sozialen Netzwerken, das Unternehmensmanagement sowie die Dashboard-Funktionen der 3DEXPERIENCE Plattform können zur Unterstützung von Prozessen mit den V5-6R Werkzeugen eingesetzt werden.

To provide easy to use, Web-based Administration of ENOVIA VPM multi-site setup and replication package management.
Product Overview
Product Highlights
Product Key Customer Benefits

Product Overview

The text is interrupted here by a table of results:
<<<
RBF4 (Pnma), R = K, Rb and Cs (calculated, ±0.7 kcal/mol per atom)

- KBF4: a 8.522 Å, b 5.358 Å, c 6.920 Å, R–F distance 2.69 Å, energy of formation -454 kcal/mol
- RbBF4: a 8.986 Å, b 5.485 Å, c 7.186 Å, R–F distance 2.87 Å, energy of formation -455 kcal/mol
- CsBF4: a 9.615 Å, b 5.676 Å, c 7.555 Å, R–F distance 3.04 Å, energy of formation -456 kcal/mol

---

MBiO3 (R-3), M = La, Ho, Er, Tm and Lu (±3 kJ/mol per atom)

compound,a (Å),c (Å),volume per formula unit (Å³),formation energy (kJ/mol)
LaBiO3,6.318,14.873,85.7,-1164
HoBiO3,6.012,14.529,75.8,-1205
ErBiO3,5.990,14.531,75.3,-1210
TmBiO3,5.967,14.521,74.6,-1209
LuBiO3,5.928,14.480,73.4,-1205

---

ABr (Fm-3m), A = Na, K and Rb (±0.03 eV/atom)

| compound | a (Å) | A–Br distance (Å) | formation energy from the elements (eV/atom) |
| --- | --- | --- | --- |
| NaBr | 5.906 | 2.95 | -1.840 |
| KBr | 6.528 | 3.26 | -2.005 |
| RbBr | 6.820 | 3.41 | -2.014 |

---

QAg (Pm-3m), Q = Tb, Ho, Er and Tm (±5 kJ/mol per atom)

| compound | a (Å) | Q–Ag distance (Å) | formation energy from the elements (kJ/mol) |
| --- | --- | --- | --- |
| TbAg | 3.610 | 3.13 | −52 |
| HoAg | 3.576 | 3.10 | −57 |
| ErAg | 3.562 | 3.09 | −58 |
| TmAg | 3.554 | 3.08 | −59 |


Mixtures of solids and their lowest-energy products at 0 K (calculated, from a machine-learned potential)

PdO + B2O3 -> PdB2O4
Formation energies (eV): PdO -1.17; B2O3 -13.42; PdB2O4 -14.82.
ΔE = 1×(-14.82) − 1×(-1.17) − 1×(-13.42) = -0.23 ± 0.12 eV

InI3 + CsI -> CsInI4
Formation energies (eV): InI3 -2.32; CsI -3.61; CsInI4 -6.37.
ΔE = 1×(-6.37) − 1×(-2.32) − 1×(-3.61) = -0.44 ± 0.04 eV

AcBr3 + Tl: no products of lower energy found

CsBr + TcBr4: no products of lower energy found

2 P2S3 + 3 BaS -> P + 3 BaPS3
Formation energies (eV): P2S3 -1.053; BaS -4.907; P 0.000; BaPS3 -7.032.
ΔE = 1×(0.000) + 3×(-7.032) − 2×(-1.053) − 3×(-4.907) ≈ -4.27 ± 0.5 eV

Bi2S3 + Nd2S3: no products of lower energy found

HfF4 + Xe: no products of lower energy found

CeO2 + Lu2O3: no products of lower energy found

EuBr2 + Tl: no products of lower energy found

Bi2Se3 + Er2Se3: no products of lower energy found


## Crystal structures (calculated, machine-learned potential, ±0.03 eV/atom)

### Ba3MgTa2O9
Space group P-3m1 (No. 164), 15 atoms in the conventional cell
Cell: a = 5.752 Å, c = 7.067 Å
Ba ×2 at 0.3333 0.6667 0.1643; neighbours 12 O at 2.88–2.90 Å
Ba ×1 at 0.0000 0.0000 0.5000; neighbours 12 O at 2.86 Å
Mg ×1 at 0.0000 0.0000 0.0000; neighbours 6 O at 2.11 Å
Ta ×2 at 0.3333 0.6667 0.6776; neighbours 6 O at 1.92–2.08 Å
O ×6 at 0.8286 0.1714 0.1748; neighbours 1 Ta at 1.92 Å, 1 Mg at 2.11 Å, 4 Ba at 2.86–2.89 Å
O ×3 at 0.5000 0.0000 0.5000; neighbours 2 Ta at 2.08 Å, 4 Ba at 2.88–2.90 Å
Volume 202.5 Å³ per formula unit, formation energy -3.377 eV/atom
Same arrangement of atoms: Sr3Fe2TeO9, Ba3CdTa2O9, Ba3In2WO9, Ba3In2UO9

---

### Ba4MgTa10O30
Space group Cm (No. 8), 90 atoms in the conventional cell
Cell: a = 17.036 Å, b = 10.164 Å, c = 7.761 Å, β = 117.09 °
Ba ×2 at 0.4496 0.0000 0.9478; neighbours 15 O at 2.65–3.47 Å
Ba ×2 at 0.4627 0.0000 0.4617; neighbours 15 O at 2.78–3.63 Å
Ba ×2 at 0.0528 0.0000 0.0513; neighbours 15 O at 2.64–3.39 Å
Ba ×2 at 0.0420 0.0000 0.5410; neighbours 13 O at 2.71–3.53 Å
Mg ×2 at 0.7272 0.0000 0.7277; neighbours 6 O at 2.11–2.18 Å
Ta ×4 at 0.6235 0.1878 0.3731; neighbours 6 O at 1.88–2.11 Å
Ta ×4 at 0.6235 0.1877 0.8748; neighbours 6 O at 1.88–2.11 Å
Ta ×2 at 0.2544 0.0000 0.9945; neighbours 6 O at 1.89–2.03 Å
>>>
-- end --

ENOVIA MULTISITE SYSTEM ADMINISTRATION (SYA) provides easy to use, Web-based Administration tools for administering ENOVIA Multi-site systems.

A system administrator may use this product to define the sites and to setup replication packages that are exchanged on schedule between the sites.

Multisite support is crucial for realizing global virtual product development environment between the OEMs, remote sites, and their development partners. In the closest form of product development partnership, the partners and OEMs operates in a homogenous PLM environment where the partners share the responsibility for developing sections of a product. For instance, an aerospace OEM may own the development of the fuselage, while the partners are developing the landing gear, the engine, etc. Since product definition information is shared among many partners, each subset of product definition is regularly replicated between the OEM and the partners using partial replication capability that is provided by ENOVIA Multisite System Administration.

ENOVIA MULTISITE SYSTEM ADMINISTRATION share the same user interface than VPM Web Navigator product, thus, it integrates seamlessly with others VPM Web-client applications.

Unrelated to the text above, a table of results:
/*
## Polymorphs of SmEr3 (calculated, ±3 kJ/mol)

a) I4/mmm, 121.6 Å³ per formula unit, relative energy 9.3 kJ/mol; a = 4.960 Å, c = 9.886 Å
   Sm (0.500, 0.500, 0.500): 12 Er at 3.50 Å
   Er (0.500, 0.000, 0.750): 4 Sm at 3.50 Å, 8 Er at 3.50 Å
   Er (0.000, 0.000, 0.500): 8 Er at 3.50 Å, 4 Sm at 3.51 Å
b) P6_3/mmc, 122.7 Å³ per formula unit, relative energy 0.0 kJ/mol; a = 7.091 Å, c = 5.633 Å
   Sm (0.333, 0.667, 0.750): 12 Er at 3.49–3.55 Å
   Er (0.166, 0.331, 0.250): 8 Er at 3.47–3.57 Å, 4 Sm at 3.49–3.55 Å

---

## Polymorphs of SmEu2SbO6 (±7 meV/atom)

a) Pn-3, 143.9 Å³ per formula unit, energy above the lowest 0 meV/atom; a = 8.317 Å; origin choice 2
   Sm (0.000, 0.000, 0.000): 6 O at 2.26 Å
   Eu (0.250, 0.250, 0.250): 12 O at 2.94 Å
   Eu (0.750, 0.750, 0.250): 8 O at 2.54–3.01 Å
   Sb (0.500, 0.500, 0.500): 6 O at 1.98 Å
   O (0.969, 0.037, 0.268): 1 Sb at 1.98 Å, 1 Sm at 2.26 Å, 3 Eu at 2.54–3.01 Å
b) Fm-3m, 146.2 Å³ per formula unit, energy above the lowest 44 meV/atom; a = 8.362 Å
   Sm (0.000, 0.000, 0.000): 6 O at 2.22 Å
   Eu (0.250, 0.250, 0.750): 12 O at 2.96 Å
   Sb (0.500, 0.500, 0.500): 6 O at 1.96 Å
   O (0.234, 0.500, 0.000): 1 Sb at 1.96 Å, 1 Sm at 2.22 Å, 4 Eu at 2.96 Å

---

## Polymorphs of SmF3 (±0.6 kcal/mol)

A) Pnma, 50.9 Å³ per formula unit, energy above the lowest 0.0 kcal/mol
   Sm: 9 F at 2.35–2.46 Å
   F: 3 Sm at 2.36–2.46 Å
   F: 3 Sm at 2.35–2.37 Å
B) P3c1, 48.7 Å³ per formula unit, energy above the lowest 0.6 kcal/mol
   Sm: 11 F at 2.31–3.00 Å
   F: 3 Sm at 2.31 Å
   F: 3 Sm at 2.35 Å
   F: 3 Sm at 2.35 Å
   F: 4 Sm at 2.37–3.00 Å
   F: 4 Sm at 2.36–2.75 Å

---

## Polymorphs of SmFe12 (±8 kJ/mol)

A) I4/mmm, 173.9 Å³ per formula unit, energy above the lowest 271.8 kJ/mol; a = 8.962 Å, c = 4.331 Å
   Sm (0.500, 0.500, 0.500): 24 Fe at 2.83–4.12 Å, 2 Sm at 4.33 Å
   Fe (0.000, 0.768, 0.500): 12 Fe at 2.48–2.95 Å, 2 Sm at 3.00 Å
   Fe (0.223, 0.223, 0.000): 14 Fe at 2.27–3.39 Å, 3 Sm at 2.83–4.12 Å
   Fe (0.000, 0.367, 0.000): 15 Fe at 2.38–3.39 Å, 1 Sm at 3.29 Å
B) I4/mmm, 170.4 Å³ per formula unit, energy above the lowest 0.0 kJ/mol; a = 8.495 Å, c = 4.723 Å
   Sm (0.000, 0.000, 0.000): 20 Fe at 3.05–3.23 Å, 2 Sm at 4.72 Å
   Fe (0.250, 0.250, 0.750): 10 Fe at 2.36–2.60 Å, 2 Sm at 3.23 Å
   Fe (0.500, 0.859, 0.500): 13 Fe at 2.39–2.91 Å, 1 Sm at 3.05 Å
   Fe (0.500, 0.272, 0.000): 10 Fe at 2.44–2.73 Å, 2 Sm at 3.05 Å


Relaxed crystal structures (calculated, from a machine-learned potential, ±0.7 kcal/mol per atom)

K2FeZrP3O12
Space group P2_13 (No. 198), 76 atoms in the conventional cell
Cell: a = 10.036 Å
K ×4 at 0.5487 0.5487 0.5487; neighbours 12 O at 2.83–3.42 Å
K ×4 at 0.3141 0.3141 0.3141; neighbours 15 O at 2.92–3.51 Å
Zr ×4 at 0.8347 0.8347 0.8347; neighbours 6 O at 2.05 Å
Fe ×4 at 0.1042 0.1042 0.1042; neighbours 6 O at 2.00 Å
P ×12 at 0.5166 0.7061 0.8699; neighbours 4 O at 1.51–1.54 Å
O ×12 at 0.5119 0.5601 0.8284; neighbours 1 P at 1.52 Å, 1 Fe at 2.01 Å, 2 K at 2.83–3.51 Å
O ×12 at 0.5481 0.2936 0.7347; neighbours 1 P at 1.51 Å, 1 Fe at 2.00 Å, 3 K at 2.92–3.42 Å
O ×12 at 0.6603 0.7502 0.8980; neighbours 1 P at 1.54 Å, 1 Zr at 2.05 Å, 1 K at 2.97 Å
O ×12 at 0.7708 0.9997 0.9388; neighbours 1 P at 1.54 Å, 1 Zr at 2.06 Å, 3 K at 3.18–3.25 Å
Volume 252.7 Å³ per formula unit, formation energy -1197 kcal/mol
Same arrangement of atoms: K2CrTiP3O12, K2FeSnP3O12, K2AlTiP3O12, K2AlSnP3O12

---

KPrFe4O12
Space group P4/mmm (No. 123), 18 atoms in the conventional cell
*/

Product Highlights

[a data listing, not part of this article]
+++
Crystal structures (computed, from a machine-learned potential, ±0.7 kcal/mol per atom)

Li4MnFe4Ti4O18
Space group Pbam (No. 55), 62 atoms in the conventional cell
Cell: a = 9.126 Å, b = 24.575 Å, c = 2.889 Å
Li ×4 at 0.6997 0.4901 0.0000; neighbours 5 O at 2.08–2.11 Å
Li ×4 at 0.6697 0.6860 0.0000; neighbours 4 O at 2.11–2.22 Å
Ti ×4 at 0.4874 0.5964 0.0000; neighbours 6 O at 1.87–2.05 Å, 2 Ti at 2.89 Å
Ti ×4 at 0.6848 0.3130 0.5000; neighbours 6 O at 1.90–2.08 Å, 2 Ti at 2.89 Å
Mn ×2 at 0.5000 0.0000 0.0000; neighbours 6 O at 1.89–1.92 Å
Fe ×4 at 0.4717 0.8053 0.0000; neighbours 5 O at 1.91–1.99 Å
Fe ×4 at 0.6624 0.0856 0.5000; neighbours 6 O at 1.95–2.11 Å
O ×4 at 0.4791 0.9234 0.0000; neighbours 1 Mn at 1.89 Å, 2 Fe at 1.95 Å
O ×4 at 0.5766 0.4471 0.5000; neighbours 2 Ti at 1.89 Å, 2 Li at 2.11 Å
O ×4 at 0.5249 0.6537 0.5000; neighbours 3 Ti at 2.05–2.08 Å, 2 Li at 2.11 Å
O ×4 at 0.6546 0.1649 0.5000; neighbours 3 Fe at 1.95–1.99 Å, 2 Li at 2.22 Å
O ×4 at 0.6289 0.2627 0.0000; neighbours 1 Fe at 1.91 Å, 2 Ti at 1.97 Å
O ×4 at 0.6391 0.0001 0.5000; neighbours 2 Mn at 1.92 Å, 2 Li at 2.08 Å, 1 Fe at 2.11 Å
O ×4 at 0.6138 0.7926 0.5000; neighbours 1 Ti at 1.90 Å, 2 Fe at 1.97 Å
O ×4 at 0.7076 0.3625 0.0000; neighbours 3 Ti at 1.90–2.05 Å
O ×4 at 0.6844 0.5759 0.0000; neighbours 1 Ti at 1.87 Å, 2 Fe at 2.02 Å, 1 Li at 2.11 Å
Volume 323.9 Å³ per formula unit, formation energy −1718 kcal/mol

---

LiFeMo2O8
Space group P-1 (No. 2), 24 atoms in the conventional cell
Cell: a = 6.731 Å, b = 7.160 Å, c = 7.187 Å, α = 90.75 °, β = 105.56 °, γ = 110.15 °
Li ×2 at 0.2299 0.7442 0.5548; neighbours 5 O at 1.99–2.22 Å
Fe ×2 at 0.6006 0.6815 0.9004; neighbours 6 O at 1.94–2.04 Å
Mo ×2 at 0.1792 0.7736 0.0413; neighbours 4 O at 1.74–1.78 Å
Mo ×2 at 0.6655 0.7075 0.4243; neighbours 6 O at 1.71–2.53 Å
O ×2 at 0.4153 0.3829 0.8407; neighbours 1 Mo at 1.87 Å, 2 Fe at 1.94–2.04 Å
O ×2 at 0.7725 0.9683 0.9468; neighbours 1 Mo at 1.76 Å, 1 Fe at 1.95 Å
O ×2 at 0.2894 0.7313 0.2786; neighbours 2 Mo at 1.74–2.53 Å, 1 Li at 2.13 Å
O ×2 at 0.1121 0.3602 0.0441; neighbours 1 Mo at 1.78 Å, 1 Fe at 1.99 Å
O ×2 at 0.3159 0.7339 0.8718; neighbours 1 Mo at 1.78 Å, 1 Fe at 2.04 Å, 1 Li at 2.20 Å
O ×2 at 0.4820 0.3531 0.3830; neighbours 2 Mo at 1.88–2.38 Å, 1 Fe at 1.95 Å, 1 Li at 2.22 Å
O ×2 at 0.0936 0.3360 0.4836; neighbours 1 Mo at 1.72 Å, 1 Li at 1.99 Å
O ×2 at 0.7440 0.9620 0.4320; neighbours 1 Mo at 1.71 Å, 1 Li at 2.05 Å
Volume 155.6 Å³ per formula unit, formation energy −553 kcal/mol

-----

Relaxed crystal structure (calculated, ±0.03 eV per atom)

### KBC4F12
Space group P2_12_12_1 (No. 19), 72 atoms in the conventional cell
Cell: a = 9.151 Å, b = 9.682 Å, c = 10.099 Å
K ×4 at 0.5286 0.5268 0.4951
B ×4 at 0.9882 0.5113 0.4819
C ×4 at 0.9608 0.5877 0.6231
C ×4 at 0.9081 0.3611 0.4811
C ×4 at 0.1620 0.4925 0.4540
C ×4 at 0.9175 0.6052 0.3643
F ×4 at 0.8199 0.6245 0.6421
F ×4 at 0.0392 0.7052 0.6379
F ×4 at 0.9964 0.5079 0.7287
F ×4 at 0.7728 0.3644 0.5369
F ×4 at 0.9820 0.2624 0.5490
F ×4 at 0.8883 0.3102 0.3587
F ×4 at 0.2380 0.4448 0.5600
F ×4 at 0.2302 0.6124 0.4210
F ×4 at 0.1916 0.4045 0.3546
F ×4 at 0.9662 0.5704 0.2423
F ×4 at 0.9456 0.7419 0.3764
F ×4 at 0.7700 0.5959 0.3569
Volume 223.7 Å³ per formula unit, formation energy -32.47 eV per formula unit

-----

## Crystal structures (computed, ±0.05 eV/atom)

### Zr3Fe8Al
Space group R3m (No. 160), 36 atoms in the conventional cell
Cell: a = 4.924 Å, c = 24.122 Å
+++
Back to the article.

  • Quick Search and Advanced Access (Search, Create) are provided through Web interfaces.
  • Export and Import Multi-site Locations
  • Query, Read and Delete Replication Packages

Product Key Customer Benefits

VPM Lifecycle Administration user can specify Multi-site Locations in the web client versus current command-line tools. This product provides Query, Read and Delete of Replication packages; Customers creating replication packages in Classic VPM Product Editor client do not have a way to remove the packages. Providing this capability in R15 will add value to customer deployment of Multi-site Replication.

WEB based User Interface Brings P&O capabilities access from anywhere and not limited to UNIX workstation.

Ease ENOVIA VPM solution deployment Putting together multiple administration tasks all monitored with the same UI will facilitate the company deployment of ENOVIA VPM Lifecycle Products.

Easy navigation Thanks to the power of the Relationship Navigator User Interface component. ENOVIA VPM Lifecycle administrator can easily navigate P&O relationships.